The sight of China’s empty cities prompted colleague, Anne-Marie Voorhoeve to ask – “Why not house the refugees here?”

[calculated results, not part of this piece]
____________
Polymorphs of NaCaMg14 (calculated, ±2 kcal/mol)

A) Amm2, 389.8 Å³ per formula unit, energy above the lowest 2.2 kcal/mol
   Na: 10 Mg at 3.23–3.34 Å, 2 Ca at 3.24 Å
   Ca: 2 Na at 3.24 Å, 10 Mg at 3.27–3.35 Å
   Mg: 8 to 12 Mg at 3.14–3.32 Å, 0 to 2 Na at 3.23–3.34 Å, 0 to 2 Ca at 3.27–3.35 Å
B) P-6m2, 389.6 Å³ per formula unit, energy above the lowest 0.0 kcal/mol
   Na: 12 Mg at 3.22–3.28 Å
   Ca: 12 Mg at 3.28 Å
   Mg: 10 to 12 Mg at 3.19–3.36 Å, 0 to 2 Ca at 3.28 Å, 0 to 2 Na at 3.22–3.28 Å


# Crystal structures (computed, ±5 kJ/mol per atom)

K3Ga13
Space group Cmcm (No. 63), 128 atoms in the conventional cell
Cell: a = 6.420 Å, b = 16.118 Å, c = 28.305 Å
K ×8; neighbours 13 Ga at 3.25–3.97 Å, 2 K at 3.58–3.98 Å
K ×8; neighbours 14 Ga at 3.40–4.04 Å, 4 K at 3.58–3.95 Å
K ×8; neighbours 15 Ga at 3.28–3.93 Å, 3 K at 3.94–3.98 Å
Ga ×8; neighbours 4 Ga at 2.51–2.55 Å, 3 K at 3.52–3.54 Å
Ga ×16; neighbours 6 Ga at 2.48–2.68 Å, 2 K at 3.25–3.35 Å
Ga ×16; neighbours 6 Ga at 2.51–2.71 Å, 3 K at 3.33–4.02 Å
Ga ×16; neighbours 6 Ga at 2.57–2.85 Å, 3 K at 3.41–3.74 Å
Ga ×8; neighbours 5 Ga at 2.55–2.76 Å, 5 K at 3.80–3.93 Å
Ga ×8; neighbours 6 Ga at 2.54–2.80 Å, 3 K at 3.67–3.97 Å
Ga ×4; neighbours 7 Ga at 2.47–2.85 Å, 4 K at 4.04 Å
Ga ×8; neighbours 6 Ga at 2.53–2.69 Å, 4 K at 3.61–3.73 Å
Ga ×8; neighbours 6 Ga at 2.49–2.80 Å, 3 K at 3.54–3.56 Å
Ga ×8; neighbours 6 Ga at 2.49–2.76 Å, 3 K at 3.40–3.63 Å
Ga ×4; neighbours 3 Ga at 2.47–2.53 Å, 6 K at 3.28–3.90 Å
Volume 366.1 Å³ per formula unit, formation energy -275 kJ/mol

K4SnSb2F14
Space group P-1 (No. 2), 21 atoms in the conventional cell
Cell: a = 6.668 Å, b = 7.378 Å, c = 7.541 Å, α = 92.76 °, β = 91.64 °, γ = 115.67 °
K ×2; neighbours 8 F at 2.62–2.90 Å
K ×2; neighbours 11 F at 2.60–3.20 Å
Sn ×1; neighbours 6 F at 1.96 Å
Sb ×2; neighbours 4 F at 1.94–2.07 Å
F ×2; neighbours 1 Sb at 1.95 Å, 3 K at 2.67–2.91 Å
F ×2; neighbours 1 Sn at 1.96 Å, 2 K at 2.76–2.85 Å
F ×2; neighbours 1 Sb at 1.94 Å, 3 K at 2.68–2.86 Å
F ×2; neighbours 1 Sn at 1.97 Å, 3 K at 2.71–3.08 Å
F ×2; neighbours 1 Sb at 2.07 Å, 2 K at 2.60–2.95 Å
F ×2; neighbours 1 Sn at 1.96 Å, 3 K at 2.80–3.20 Å
F ×2; neighbours 1 Sb at 2.06 Å, 3 K at 2.62–2.66 Å
Volume 333.5 Å³ per formula unit, formation energy -5721 kJ/mol

Be2GeO4
Space group R-3 (No. 148), 126 atoms in the conventional cell
Cell: a = 12.704 Å, c = 8.408 Å
Be ×18; neighbours 4 O at 1.63 Å
Be ×18; neighbours 4 O at 1.62–1.66 Å
Ge ×18; neighbours 4 O at 1.74 Å
O ×18; neighbours 2 Be at 1.63 Å, 1 Ge at 1.74 Å
O ×18; neighbours 2 Be at 1.63 Å, 1 Ge at 1.74 Å
O ×18; neighbours 2 Be at 1.65 Å, 1 Ge at 1.75 Å
O ×18; neighbours 2 Be at 1.62–1.64 Å, 1 Ge at 1.75 Å
Volume 65.3 Å³ per formula unit, formation energy -1809 kJ/mol

Na2Ga3Sb3
Space group Pnma (No. 62), 32 atoms in the conventional cell
Cell: a = 26.777 Å, b = 4.271 Å, c = 7.228 Å
Na ×4; neighbours 6 Sb at 3.21–3.43 Å, 2 Na at 3.84 Å
Na ×4; neighbours 6 Ga at 3.02–3.22 Å, 5 Sb at 3.38–3.42 Å
Ga ×4; neighbours 1 Ga at 2.53 Å, 3 Sb at 2.66–2.71 Å, 2 Na at 3.13 Å
Ga ×4; neighbours 1 Ga at 2.53 Å, 3 Sb at 2.70–2.79 Å, 3 Na at 3.20–3.22 Å
Ga ×4; neighbours 4 Sb at 2.62–2.71 Å, 1 Na at 3.02 Å
Sb ×4; neighbours 4 Ga at 2.70–2.79 Å, 3 Na at 3.38–3.42 Å
Sb ×4; neighbours 3 Ga at 2.67–2.71 Å, 5 Na at 3.34–3.43 Å
Sb ×4; neighbours 3 Ga at 2.62–2.66 Å, 3 Na at 3.21–3.24 Å
Volume 206.7 Å³ per formula unit, formation energy -259 kJ/mol

---

# Crystal structures (±0.7 kcal/mol per atom)

Li4NiMn5O12
____________
-- end --


What a logical question – that provides a solution in one country (China) to a problem in another country (Syria).

Even if China were a democratic country, like the USA, housing refugees is a problématique that does not lie easy on the body politic.

And finding new housing in the often housing-poor West is a challenge even without an influx of refugees from the Middle East.

The question of “Why not house the refugees in China’s empty cities?”, presupposes a willingness, openness, values-set, compassion and charity that are generally part of the mindsets of northern Europe and North America.

But even those countries are balking at the challenges of importing Middle-East cultures that seem hostile to indigenous cultures of Europe and North America. The invasion of refugees with all their needs, traumas, expectations and “differences” has prompted right wing extremists in USA, France, UK and elsewhere to lash out against them.

And those factions balk, generally because their countries have admitted refugees and immigrants for many decades while resentments have been festering. (Some like Canada and the USA have been expressly built from mosaics and melting-pots of in-migrating cultures).

But when was the last time that you heard of China admitting any such peoples in peril? Who offered to help the hurricane victims of the Philippines? Or the boat people of Vietnam? Or the tsunami victims of southeast Asia? Or the starving of Ethiopia?

China has long nursed a history of isolationism and even as 20th and 21st century trade has opened its doors to the rest of the world’s inflow of financial exchange for its outflow of cheap goods, China does not have a reputation for assisting the less fortunate.

Expanding the Circles of Care from Self to Others to Cities to the Planet of Cities (Integral City’s Master Code) is an evolutionary trajectory that the state of China is only just beginning. China is still in a Self-centric mode of existence. And it may even fear the Other to such an extent that opening the empty cities to refugees would seem pure anathema to China’s sense of Self and its security.

I wonder what and how the rest of the world might offer a resource to China for shifting to a larger Circle of Care?? Might the trade for our energy and mineral resources (that have gone into the building of these new cities), in the future be linked to a condition of re-investment on behalf of the world’s greatest needs? How can we ask that the “sacred” soil and new cities of China be shared with refugees who bring skills, intelligence and experience that would bring an entirely renewable form of energy to China’s new cities?

This is part of a series of blogs on China’s empty cities that triggered a series of Integral City thought capsules and thought experiments. See also:

A City Without People is not a City 

Building a

[City] Bridge Without Walking On It.

Burtynsky and Caemerrer Photographs Haunt Cities